== Request ==
Starting at the line with "0.3886 0.0000", write out the rest of the lines further down.

== Material ==
/*
Relaxed crystal structures (calculated, from a machine-learned potential, ±0.05 eV per atom)

### IrZn3
Space group I4/mmm (No. 139), 8 atoms in the conventional cell
Cell: a = 3.684 Å, c = 8.074 Å
Zn ×4 at 0.0000 0.5000 0.2500; neighbours 8 Zn at 2.60–2.73 Å, 4 Ir at 2.73 Å
Zn ×2 at 0.0000 0.0000 0.5000; neighbours 4 Ir at 2.60 Å, 8 Zn at 2.73 Å
Ir ×2 at 0.5000 0.5000 0.5000; neighbours 12 Zn at 2.60–2.73 Å
Volume 54.8 Å³ per formula unit, formation energy -1.00 eV per formula unit

---

### Ir2Zn11
Space group I-43m (No. 217), 52 atoms in the conventional cell
Cell: a = 9.069 Å
Zn ×24 at 0.1924 0.5431 0.1924; neighbours 2 Ir at 2.58–2.61 Å, 9 Zn at 2.63–3.00 Å
Zn ×8 at 0.1049 0.1049 0.1049; neighbours 9 Zn at 2.64–2.69 Å, 3 Ir at 2.67 Å
Zn ×12 at 0.0000 0.0000 0.3555; neighbours 11 Zn at 2.62–3.00 Å, 2 Ir at 2.77 Å
Ir ×8 at 0.6732 0.3268 0.6732; neighbours 12 Zn at 2.58–2.77 Å
Volume 186.5 Å³ per formula unit, formation energy -2.96 eV per formula unit

---

### ZrIr2Zn
Space group Fm-3m (No. 225), 16 atoms in the conventional cell
Cell: a = 6.279 Å
Zr ×4 at 0.5000 0.0000 0.0000; neighbours 8 Ir at 2.72 Å, 6 Zn at 3.14 Å
Zn ×4 at 0.5000 0.0000 0.5000; neighbours 8 Ir at 2.72 Å, 6 Zr at 3.14 Å
Ir ×8 at 0.2500 0.7500 0.7500; neighbours 4 Zn at 2.72 Å, 4 Zr at 2.72 Å, 6 Ir at 3.14 Å
Volume 61.9 Å³ per formula unit, formation energy -2.76 eV per formula unit

---

### ZrIr
Space group P4/mmm (No. 123), 2 atoms in the conventional cell
Cell: a = 3.096 Å, c = 3.627 Å
Zr ×1 at 0.0000 0.0000 0.5000; neighbours 8 Ir at 2.84 Å, 6 Zr at 3.10–3.63 Å
Ir ×1 at 0.5000 0.5000 0.0000; neighbours 8 Zr at 2.84 Å, 4 Ir at 3.10 Å
Volume 34.8 Å³ per formula unit, formation energy -1.59 eV per formula unit

---

### ZrIr
Space group Pm-3m (No. 221), 2 atoms in the conventional cell
Cell: a = 3.275 Å
Zr ×1 at 0.5000 0.5000 0.5000; neighbours 8 Ir at 2.84 Å, 6 Zr at 3.27 Å
Ir ×1 at 0.0000 0.0000 0.0000; neighbours 8 Zr at 2.84 Å, 6 Ir at 3.27 Å
Volume 35.1 Å³ per formula unit, formation energy -1.56 eV per formula unit

---

### Zr5Ir3
Space group P6_122 (No. 178), 48 atoms in the conventional cell
Cell: a = 7.883 Å, c = 17.143 Å
Zr ×12 at 0.2373 0.2314 0.8270; neighbours 5 Ir at 2.71–3.62 Å, 10 Zr at 3.16–3.54 Å
Zr ×6 at 0.3455 0.6909 0.7500; neighbours 6 Ir at 2.76–2.94 Å, 9 Zr at 2.92–3.87 Å
Zr ×6 at 0.2470 0.0000 0.0000; neighbours 5 Ir at 2.74–2.87 Å, 10 Zr at 3.27–3.79 Å
Zr ×6 at 0.3709 0.7417 0.2500; neighbours 6 Ir at 2.74–2.94 Å, 9 Zr at 2.92–3.87 Å
Ir ×12 at 0.4148 0.3954 0.0232; neighbours 9 Zr at 2.74–3.62 Å, 1 Ir at 2.95 Å
Ir ×6 at 0.3886 0.0000 0.5000; neighbours 9 Zr at 2.71–3.01 Å, 2 Ir at 2.95 Å
Volume 153.8 Å³ per formula unit, formation energy -5.90 eV per formula unit

-----

Polymorphs of Sr4MgTb2Ru2O12 (calculated, from a machine-learned potential, ±14 kJ/mol)

1) P1, 285.7 Å³ per formula unit, energy above the lowest 0.0 kJ/mol; a = 5.760 Å, b = 6.025 Å, c = 8.250 Å, α = 87.2 °, β = 88.4 °, γ = 87.9 °
   Sr: 9 O at 2.37–3.37 Å
   Tb: 6 O at 2.12–2.69 Å
   Mg: 5 O at 1.93–2.35 Å
   Ru: 6 O at 1.91–2.14 Å
   O: 1 Ru at 1.91–2.14 Å, 1 Tb at 2.12–2.69 Å, 0 to 1 Mg at 1.93–2.35 Å, 3 Sr at 2.37–3.37 Å
2) P1, 287.9 Å³ per formula unit, energy above the lowest 38.4 kJ/mol; a = 5.679 Å, b = 6.006 Å, c = 8.462 Å, α = 94.0 °, β = 91.2 °, γ = 90.2 °
   Sr: 7 to 10 O at 2.38–3.38 Å
   Tb: 6 O at 2.15–2.67 Å
   Mg: 5 O at 1.97–2.21 Å
   Ru: 6 O at 1.94–2.15 Å
*/

== Reply ==
Ir ×6 at 0.3886 0.0000 0.5000; neighbours 9 Zr at 2.71–3.01 Å, 2 Ir at 2.95 Å
Volume 153.8 Å³ per formula unit, formation energy -5.90 eV per formula unit

-----

Polymorphs of Sr4MgTb2Ru2O12 (calculated, from a machine-learned potential, ±14 kJ/mol)

1) P1, 285.7 Å³ per formula unit, energy above the lowest 0.0 kJ/mol; a = 5.760 Å, b = 6.025 Å, c = 8.250 Å, α = 87.2 °, β = 88.4 °, γ = 87.9 °
   Sr: 9 O at 2.37–3.37 Å
   Tb: 6 O at 2.12–2.69 Å
   Mg: 5 O at 1.93–2.35 Å
   Ru: 6 O at 1.91–2.14 Å
   O: 1 Ru at 1.91–2.14 Å, 1 Tb at 2.12–2.69 Å, 0 to 1 Mg at 1.93–2.35 Å, 3 Sr at 2.37–3.37 Å
2) P1, 287.9 Å³ per formula unit, energy above the lowest 38.4 kJ/mol; a = 5.679 Å, b = 6.006 Å, c = 8.462 Å, α = 94.0 °, β = 91.2 °, γ = 90.2 °
   Sr: 7 to 10 O at 2.38–3.38 Å
   Tb: 6 O at 2.15–2.67 Å
   Mg: 5 O at 1.97–2.21 Å
   Ru: 6 O at 1.94–2.15 Å